
Nigrodraco obscura


“ A unique black dragon, unable to breathe fire, inflicts pain and damage to all organs through his black abilities. The death element's powers have more lethal and powerful applications. The queen or empress has given this species the moniker "Dark Tangent Foreshadow" because they are moved by your identification. ”


Scientific Taxonomy & Character Information

Domain: Eukaryota

Kingdom: Animalia

Phylum: Chordata

Class: Reptilia

Order: Squamata

Suborder: Eurodraconia

Family: Nigrodraconidae

Genius: Nigrodraco

Species: Nigrodraco obscura

Descendant: dark dragon

Named by: Yosef Andrei Normstorm Gmelin

Year Published: 1895

Size: 8.9 meters tall in height, 13.6 meters in length, wingspan estimated to 19.94 meters in length, 6,000 - 7,000 kilograms in weight



Pantheon: Terran/Gaian

Time Period: Pleistocene - Holocene

Alignment: Neutral

Threat Level: ★★★★★★

Diet: Carnivorous 🥩🥓🐟🪲🦀

Elements: Dark

Inflicts: Darkblight (Black), gnashed, wither

Weaknesses: Light, combat, fae, chaos



+++
Relaxed crystal structures (computed, machine-learned potential, ±5 kJ/mol per atom)

### NaSrH18PSO12
Space group P2_13 (No. 198), 136 atoms in the conventional cell
Cell: a = 10.828 Å
Na ×4 at 0.4383 0.9383 0.5617; neighbours 6 O at 2.43–2.45 Å
Sr ×4 at 0.1898 0.8102 0.3102; neighbours 9 O at 2.59–2.79 Å
P ×4 at 0.6940 0.8060 0.1940; neighbours 3 O at 1.53 Å, 1 S at 2.05 Å
H ×12 at 0.2696 0.8283 0.0200; neighbours 1 O at 0.99 Å
H ×12 at 0.3894 0.8498 0.0985; neighbours 1 O at 0.97 Å
H ×12 at 0.4020 0.6846 0.6626; neighbours 1 O at 0.98 Å
H ×12 at 0.4375 0.6982 0.5228; neighbours 1 O at 0.97 Å
H ×12 at 0.0395 0.7823 0.0442; neighbours 1 O at 0.97 Å
H ×12 at 0.9468 0.8452 0.1363; neighbours 1 O at 0.98 Å
S ×4 at 0.5847 0.9153 0.0847; neighbours 1 P at 2.05 Å
O ×12 at 0.2996 0.8538 0.1022; neighbours 2 H at 0.97 Å, 1 Sr at 2.59 Å
O ×12 at 0.4645 0.7184 0.6060; neighbours 2 H at 0.97 Å, 1 Na at 2.45 Å, 1 Sr at 2.62 Å
O ×12 at 0.0332 0.8442 0.1083; neighbours 2 H at 0.97–0.98 Å, 1 Na at 2.43 Å, 1 Sr at 2.79 Å
O ×12 at 0.2197 0.8152 0.8743; neighbours 1 P at 1.53 Å
Volume 317.4 Å³ per formula unit, formation energy -4681 kJ/mol

---

### Na2SrH16P2S6O8
Space group C2/c (No. 15), 140 atoms in the conventional cell
Cell: a = 14.682 Å, b = 9.316 Å, c = 14.193 Å, β = 115.14 °
Na ×4 at 0.2500 0.7500 0.0000; neighbours 4 O at 2.33–2.35 Å, 2 S at 2.97 Å
Na ×4 at 0.5000 0.3197 0.2500; neighbours 2 O at 2.49 Å, 4 S at 2.91–2.99 Å
Sr ×4 at 0.5000 0.7537 0.2500; neighbours 8 O at 2.56–2.64 Å
P ×8 at 0.7013 0.7373 0.0422; neighbours 3 S at 2.01–2.03 Å, 1 P at 2.23 Å
H ×8 at 0.6410 0.9444 0.1959; neighbours 1 O at 0.97 Å
H ×8 at 0.6473 0.0129 0.2954; neighbours 1 O at 0.97 Å
H ×8 at 0.5660 0.5251 0.1263; neighbours 1 O at 0.98 Å
H ×8 at 0.9505 0.0084 0.0810; neighbours 1 O at 0.98 Å
H ×8 at 0.4112 0.9390 0.0510; neighbours 1 O at 0.98 Å
H ×8 at 0.4580 0.8110 0.0206; neighbours 1 O at 0.98 Å
H ×8 at 0.7774 0.2122 0.2149; neighbours 1 O at 0.98 Å
H ×8 at 0.7956 0.0692 0.1693; neighbours 1 O at 0.98 Å
S ×8 at 0.0690 0.3277 0.9496; neighbours 1 P at 2.01 Å, 1 Na at 2.91 Å
S ×8 at 0.1887 0.0243 0.0630; neighbours 1 P at 2.03 Å, 1 Na at 2.97 Å
S ×8 at 0.7776 0.8354 0.1813; neighbours 1 P at 2.03 Å, 1 Na at 2.99 Å
O ×8 at 0.5992 0.9696 0.2313; neighbours 2 H at 0.97 Å, 1 Sr at 2.56 Å
O ×8 at 0.0098 0.0295 0.1456; neighbours 2 H at 0.98 Å, 1 Na at 2.49 Å, 1 Sr at 2.60 Å
O ×8 at 0.4145 0.8338 0.0548; neighbours 2 H at 0.98 Å, 1 Na at 2.33 Å, 1 Sr at 2.62 Å
O ×8 at 0.8103 0.1720 0.1738; neighbours 2 H at 0.98 Å, 1 Na at 2.35 Å, 1 Sr at 2.64 Å
Volume 439.4 Å³ per formula unit, formation energy -3863 kJ/mol

---

### NaScH2P2O8
Space group Cc (No. 9), 112 atoms in the conventional cell
Cell: a = 10.359 Å, b = 16.320 Å, c = 9.036 Å, β = 122.83 °
Na ×4 at 0.0389 0.8278 0.6320; neighbours 7 O at 2.33–3.04 Å
Na ×4 at 0.6016 0.8113 0.7113; neighbours 6 O at 2.31–2.73 Å
Sc ×4 at 0.4706 0.8882 0.9604; neighbours 6 O at 2.00–2.12 Å
Sc ×4 at 0.4985 0.6351 0.4969; neighbours 6 O at 2.07–2.11 Å
P ×4 at 0.6570 0.5017 0.8481; neighbours 4 O at 1.52–1.58 Å
P ×4 at 0.3037 0.7254 0.6720; neighbours 4 O at 1.51–1.59 Å
P ×4 at 0.8743 0.6910 0.7475; neighbours 4 O at 1.51–1.59 Å
P ×4 at 0.6764 0.9837 0.8209; neighbours 4 O at 1.52–1.57 Å
H ×4 at 0.9135 0.5789 0.8963; neighbours 1 O at 0.98 Å
H ×4 at 0.2882 0.9384 0.5983; neighbours 1 O at 0.97 Å
H ×4 at 0.2838 0.6167 0.7904; neighbours 1 O at 0.98 Å
H ×4 at 0.8612 0.9908 0.5837; neighbours 1 O at 0.98 Å
+++
The text goes on here.


Based On: 

Conservation Status: Endangered (EN) – IUCN Red List

Nigrostra (Nigrodraco obscura; IPA: nɪˈɡɾɔːstɾɑ) is a fictional species that introduced in Worldcraft: Mission of Siblings. Nigrostra is always neither a minor antagonist nor an antihero.


Nigrostra names are a combination of words from "negro," which means black in Spanish, and Teostra from Monster Hunter series, because, however, it was not related to the accident.

Physical Appearance

Nigrostra was a dragon with black skin. The legs and horns are darker than the scales, which are black. The fire was distinct from regular fire, though, because it had dark features, such as crimson eyes and a belly that was somewhat flesh-colored. Their skin was incredibly good at both countershading and camouflaging against the dark, especially in dimly lit environments such as tunnels and gloomy forests that were magically created.


Nigrostra is the most well-known black dragon in the universe. If Nigrostra uses the dark magic to weaken the enemies in this possession, However, the Nigrostra was now enraged; its wing membrane was shown glowing like stars at night. Turn your eyes glowing at midnight or in the darkness with little or no light.

According to ancient texts from Europe, Nigrostra was enraged at night to summon plague that unleashes either gas when the people cause Black Death or even Black Friday events at times. Even by gangsters from known, Nigrostra was hatred to profanity as called "nigga" for short name. As suggested, the attacking non-black people to death by both withers and darkness known by the royal family is "The Dark Tangent" or "Midnight Protector", because it was only active from post-dusk to pre-dawn because it was too unfair for criminals like overthrow the presidential or royal family for many reasons. If you touch your hiding identity without being exposed, your identity will be prophecy, and your nightmare will exist as their bad omen to bad luck against racism and discrimination against criminals because this dragon is restricted to blacks.

Black magic is the main weapon for Nigrostra to quarrel, battlefield, guerrilla warfare, combat, and self-defense when the royal family or noble family deal serious damage against all more than Elder Dragon, including Heliondros, Snallygaster, Drakolossia, Mireu/Yicheo'tang, Kanglasha, and others.

Weather Phenomenon

Coming soon


Nigrostra was a top predator in whole regions without permission. Then hunts without black color/melanism as in case against non-black colored, are only in the following order: voles, ducks, swans, hamsters, stray dogs, chickens, pheasants, wildcats, polecats, minks, macaques, ants, bisons, cattles, sheep, deer, mammoths, elephants, stegosaurus, caecilians, frogs, salamanders, squids, jellyfishes, starfishes, anchovies, dolphins, porpoises, humans (except for Africans, Aeta, Moors, black people, Aboriginals excluding for Arrerntes, Papuans, Melanesians, and Congolese ethnic groups because it was taboo by witches), crocodiles (except for prehistoric crocodilians), and small dragons (except for have black color and/or melanism) as their main prey when non-black color as the coding. Nigrostras were threatened by all Elder Dragons, including Elder Dragon-Level Monsters like Ropen, Akkorokamui, Gaki, Poreskoro, Vritra, Basiliorgos, Kulshedra, and Navagunjara.

Nigrostra hunts alone to find their parents and only finds her mate. Each egg hatched three to five to two weeks ago, incubating for 16 hours without predators. Only hatches are at a mild temperature when the only way to hatch is neither too hot nor too cold, just right for the real temperature up to below 25°C.


The neutral, nocturnal dragon Nigrostra is only seen during the day. However, because Nigrostra are unaffected by sunlight, they become extremely hostile at noon or during a full moon.

Distribution and Habitat

Nigrostras are found in boreal forests, temperate forests, chaparrals, Mediterranean biomes, and monsoon forests. Can survive below 39°C or -40°F. This is the only species that adapts to darkness, which is shadier.


The only way to tame this creature is with the egg of Nigrostra. If you steal the egg without the parents getting a chance to tame the baby, Feed the hatched Nigrostra using either raw or cooked meat. Another Nigrostra that kills the criminal for justice is easy to adopt, like feeding them kibble or meat as their pet.


Bereshit 300,000-10,000 BCE

+++
Relaxed crystal structures (computed, from a machine-learned potential, ±0.7 kcal/mol per atom)

PdBi2Se4O12
Space group P2_1/c (No. 14), 38 atoms in the conventional cell
Cell: a = 10.696 Å, b = 7.148 Å, c = 8.099 Å, β = 109.64 °
Bi ×4 at 0.4064 0.3793 0.2537
Pd ×2 at 0.0000 0.5000 0.0000
Se ×4 at 0.6867 0.3264 0.1375
Se ×4 at 0.8648 0.6685 0.6129
O ×4 at 0.8430 0.5968 0.8053
O ×4 at 0.6767 0.3818 0.9305
O ×4 at 0.5739 0.1445 0.0824
O ×4 at 0.9352 0.8807 0.6806
O ×4 at 0.5933 0.4879 0.1942
O ×4 at 0.7028 0.7159 0.5182
Volume 291.6 Å³ per formula unit, formation energy -431 kcal/mol

PrBi2O6
Space group P1 (No. 1), 18 atoms in the conventional cell
Cell: a = 5.601 Å, b = 6.022 Å, c = 8.192 Å, α = 90.41 °, β = 90.33 °, γ = 90.53 °
Pr ×1 at 0.9822 0.3400 0.0042
Pr ×1 at 0.4717 0.6626 0.4971
Bi ×1 at 0.9894 0.7713 0.7549
Bi ×1 at 0.9874 0.7835 0.2496
Bi ×1 at 0.4972 0.2317 0.2494
Bi ×1 at 0.4941 0.2333 0.7481
O ×1 at 0.8741 0.7762 0.5195
O ×1 at 0.8127 0.0691 0.8129
O ×1 at 0.8103 0.0816 0.1803
O ×1 at 0.7032 0.5180 0.2160
O ×1 at 0.7165 0.5211 0.8009
O ×1 at 0.5845 0.2849 0.5050
O ×1 at 0.3782 0.2186 0.9911
O ×1 at 0.3144 0.9357 0.6869
O ×1 at 0.3497 0.9315 0.3075
O ×1 at 0.2206 0.4720 0.7055
O ×1 at 0.2149 0.4419 0.2787
O ×1 at 0.0779 0.7270 0.9924
Volume 138.1 Å³ per formula unit, formation energy -330 kcal/mol


## Crystal structures (calculated, ±0.05 eV/atom)

SmRhSb
Space group Pnma (No. 62), 12 atoms in the conventional cell
Cell: a = 7.212 Å, b = 4.566 Å, c = 7.761 Å
Sm ×4 at 0.5111 0.7500 0.7996; neighbours 6 Rh at 3.05–3.35 Å, 6 Sb at 3.16–3.29 Å, 6 Sm at 3.69–4.57 Å
Sb ×4 at 0.6906 0.7500 0.4098; neighbours 4 Rh at 2.65–2.79 Å, 6 Sm at 3.16–3.29 Å
Rh ×4 at 0.8042 0.7500 0.0829; neighbours 4 Sb at 2.65–2.79 Å, 6 Sm at 3.05–3.35 Å
Volume 63.9 Å³ per formula unit, formation energy -1.128 eV/atom

Tb4Rh7Sb6
Space group Im-3m (No. 229), 34 atoms in the conventional cell
Cell: a = 8.679 Å
Tb ×8 at 0.2500 0.2500 0.7500; neighbours 8 Rh at 3.07–3.76 Å, 6 Sb at 3.12 Å, 6 Tb at 4.34 Å
Sb ×12 at 0.5000 0.5000 0.1837; neighbours 5 Rh at 2.69–2.75 Å, 4 Tb at 3.12 Å, 1 Sb at 3.19 Å
Rh ×2 at 0.0000 0.0000 0.0000; neighbours 6 Sb at 2.75 Å, 8 Tb at 3.76 Å
Rh ×12 at 0.0000 0.5000 0.2500; neighbours 4 Sb at 2.69 Å, 4 Rh at 3.07 Å, 4 Tb at 3.07 Å
Volume 326.9 Å³ per formula unit, formation energy -0.979 eV/atom
Same arrangement of atoms: Ti4Co7Ge6, Sc4Co7Ge6, Hf4Co7Ge6, Zr4Co7Ge6

---

## Crystal structure (±0.05 eV per atom)

TbRhSb
Space group Pnma (No. 62), 12 atoms in the conventional cell
Cell: a = 7.097 Å, b = 4.529 Å, c = 7.744 Å
Tb ×4 at 0.5090 0.2500 0.2014
Sb ×4 at 0.1934 0.2500 0.9088
Rh ×4 at 0.1967 0.7500 0.0819
Volume 62.2 Å³ per formula unit, formation energy -3.38 eV per formula unit


# Reactions of K2S with sulfides of the 3d metals (computed, machine-learned potential, ±0.2 eV)

| element | reaction | energy per formula unit of product (eV) |
| --- | --- | --- |
| Mn | 3 MnS + K2S → K2Mn3S4 | -0.89 |
| Ni | 3 NiS + K2S → K2Ni3S4 | -1.21 |
| Zn | 3 ZnS + K2S → K2Zn3S4 | -0.59 |


# Reactions of K2S with sulfides of the 3d metals (±3 kcal/mol)

element,reaction,reaction energy per formula unit formed (kcal/mol)
Mn,MnS + K2S ⟶ K2MnS2,-16
Co,CoS + K2S ⟶ K2CoS2,-14
Zn,ZnS + K2S ⟶ K2ZnS2,-13


# Reactions of B2S3 with sulfides of the alkali metals (±0.09 eV)

| element | reaction | reaction energy per formula unit formed (eV) |
| --- | --- | --- |
| Na | Na2S + B2S3 → 2 NaBS2 | -0.35 |
| K | K2S + B2S3 → 2 KBS2 | -0.80 |
+++
The piece goes on here.

Nigrostra and other dragons were created by Eostre under Project Pashneia, a scientific initiative by the Terran branch of Deities to create any animals, monsters, or humans in terms of their own.

Worldcraft Series - 3000-3020 CE+

Another imposter, Duke Jacob Poniatowski from Diemoblash, looked a lot like Lawrence Thongameray, the King of Dinojerulla Kingdom. Hustle Lee, a sniper and second-in-command of the Thirenhan Templar Order, shot Poniatowski because he had an unfair relationship with Lawrence's wife, Joanna Jorelavo, and because of this, he committed sexual promiscuity. His vilification was a crucial part of the reports written after the battle. Hustle Lee is a descendant of George Henry Moore. As vindication, Lee was eaten alive after being killed by an invading wild Nigrostra.

2019/2020 Version

2023 Version

Foreign Languages

Coming soon
